Data.
=====
# Ternary iodides from LaI3 and iodides of the alkaline earth metals (calculated, ±0.05 eV)

element  reaction              energy per formula unit of product (eV)
Mg       MgI2 + LaI3 → MgLaI5  0.14
Ca       CaI2 + LaI3 → CaLaI5  0.23
Sr       SrI2 + LaI3 → SrLaI5  0.34
Ba       BaI2 + LaI3 → BaLaI5  0.22

# Ternary oxides from MnO2 and oxides of the alkaline earth metals (±5 kcal/mol)

element,reaction,reaction energy per formula unit formed (kcal/mol)
Mg,2 MgO + 3 MnO2 ⟶ Mg2Mn3O8,-14
Ca,2 CaO + 3 MnO2 ⟶ Ca2Mn3O8,-44
Ba,2 BaO + 3 MnO2 ⟶ Ba2Mn3O8,-23

# Ternary oxides from MnO2 and oxides of the alkaline earth metals (±30 kJ/mol)

element  reaction                    energy per formula unit of product (kJ/mol)  change in volume (%)
Ca       4 CaO + 3 MnO2 ⟶ Ca4Mn3O10  -195                                         -4.7
Sr       4 SrO + 3 MnO2 ⟶ Sr4Mn3O10  -374                                         -3.5
Ba       4 BaO + 3 MnO2 ⟶ Ba4Mn3O10  -516                                         -6.1
=====

Task.
Give each line further up that contains "MgO".

Answer.
Mg,2 MgO + 3 MnO2 ⟶ Mg2Mn3O8,-14